Monday, June 26, 2006

Ken Blackwell's God, Pt. 2.

If it were merely a gaffe, I’d let Blackwell’s Godsmack go with one post. But this now week-old story isn’t about an aberration, it’s about something fundamental. Plus I hate writing a Pt. 1 without a Pt. 2 following it.

My Part B on the subject was originally to be a point-by-point refutation of campaign blogboy Matt Naugle’s “Is too!” post. Eric at Plunderbund pretty much nailed that, so instead I’ll make this a little more personal.

Yes, it pisses me off that Republicans paint all Dems as Godless, but that’s not what really bothers me. First off, admittedly, Democrats have a lock on the atheist/agnostic/don’t really care vote. It’s obnoxious to conflate atheists voting for Democrats with Democrats being atheists, but this is politics – obnoxious is to be expected.

What’s more, I wonder if anyone who matters – that is independents and moderates, really buy this. The Republicans’ holier-than schtick can devolve into self-parody as quickly as moneychangers get chased out of the temple. I still haven’t figured out whether I’m supposed to be impressed by the cross Ann Coulter wears on her new book cover, or her prominently featured breasts.

What really troubles me about this is what it says about the Blackwell campaign and a Blackwell governorship. A couple of weeks ago my minister said from the pulpit that she fears a movement to make this a Christian state. While Conservatives laugh off charges that they are advocating theocracy, incidents like this are the only evidence we have of their intent

    • Strickland voted against a measure that permitted the public display of the Ten Commandments in government buildings. (Vote 221 6/17/99)
    • Strickland voted against protecting the Pledge of Allegiance from attacks from liberal judges. (Vote 467, 9/23/04)
    • Strickland voted against a constitutional amendment to guarantee every citizen’s right to pray and express their religious beliefs on public property, including schools. (Vote 201 6/4/98)
    • Strickland voted against allowing faith-based organizations compete for federal housing program grants. (Vote 109 4/6/00)
    • Strickland even voted against allowing government-funded religious organizations to use religion as a factor in hiring. (Vote 175 5/8/03)
In other words, Strickland believes in a separation of church and state. Apparently Blackwell believes . . . well, what exactly. He’s apparently in favor of all of the above, but where does this end?

At the Meet the Bloggers session I asked Dr. Green what Christian Conservatives believe about the First Amendment – do they believe that there should be an establishment clause, and if so what do they believe it means?

~~~
Crystal structures (computed, ±1.2 kcal/mol per atom)

CdP2O6
Space group Pbca (No. 61), 72 atoms in the conventional cell
Cell: a = 6.992 Å, b = 9.551 Å, c = 13.617 Å
Cd ×8; neighbours 6 O at 2.17–2.42 Å
P ×8; neighbours 4 O at 1.48–1.59 Å
P ×8; neighbours 4 O at 1.48–1.60 Å
O ×8; neighbours 2 P at 1.59 Å
O ×8; neighbours 2 P at 1.59 Å
O ×8; neighbours 1 P at 1.48 Å, 1 Cd at 2.17 Å
O ×8; neighbours 1 P at 1.50 Å, 2 Cd at 2.26–2.35 Å
O ×8; neighbours 1 P at 1.48 Å, 1 Cd at 2.21 Å
O ×8; neighbours 1 P at 1.50 Å, 2 Cd at 2.32–2.42 Å
Volume 113.7 Å³ per formula unit, formation energy -477 kcal/mol

---

CsAlF4
Space group Pnma (No. 62), 72 atoms in the conventional cell
Cell: a = 10.536 Å, b = 6.699 Å, c = 17.454 Å
Cs ×4; neighbours 14 F at 3.02–3.83 Å
Cs ×4; neighbours 13 F at 2.94–3.62 Å
Cs ×4; neighbours 13 F at 2.90–3.83 Å
Al ×4; neighbours 6 F at 1.74–1.87 Å
Al ×4; neighbours 6 F at 1.74–1.89 Å
Al ×4; neighbours 6 F at 1.77–1.80 Å
F ×8; neighbours 2 Al at 1.77–1.89 Å, 3 Cs at 3.23–3.79 Å
F ×8; neighbours 2 Al at 1.77–1.87 Å, 3 Cs at 3.07–3.83 Å
F ×8; neighbours 1 Al at 1.74 Å, 3 Cs at 3.02–3.27 Å
F ×8; neighbours 1 Al at 1.74 Å, 4 Cs at 3.04–3.61 Å
F ×4; neighbours 1 Al at 1.76 Å, 4 Cs at 2.90–3.36 Å
F ×4; neighbours 1 Al at 1.77 Å, 4 Cs at 2.94–3.37 Å
F ×4; neighbours 2 Al at 1.86 Å, 3 Cs at 3.52–3.83 Å
F ×4; neighbours 2 Al at 1.80 Å, 3 Cs at 3.41–3.80 Å
Volume 102.7 Å³ per formula unit, formation energy -511 kcal/mol

---

K3B6ClO10
Space group R3m (No. 160), 60 atoms in the conventional cell
Cell: a = 10.019 Å, c = 8.800 Å
K ×9; neighbours 6 O at 2.75–2.82 Å, 2 Cl at 3.24–3.31 Å
B ×9; neighbours 4 O at 1.45–1.52 Å
B ×9; neighbours 3 O at 1.36 Å
Cl ×3; neighbours 6 K at 3.24–3.31 Å
O ×18; neighbours 2 B at 1.36–1.46 Å, 2 K at 2.75 Å
O ×9; neighbours 2 B at 1.37–1.45 Å, 2 K at 2.82 Å
O ×3; neighbours 3 B at 1.52 Å
Volume 255.0 Å³ per formula unit, formation energy -1234 kcal/mol
Same arrangement of atoms: K3B6BrO10

---

AlP2S6
Space group C2 (No. 5), 18 atoms in the conventional cell
Cell: a = 5.821 Å, b = 10.068 Å, c = 6.607 Å, β = 107.33 °
Al ×2; neighbours 6 S at 2.43 Å
P ×4; neighbours 3 S at 2.01 Å, 1 P at 2.22 Å
S ×4; neighbours 1 P at 2.01 Å, 1 Al at 2.43 Å
S ×4; neighbours 1 P at 2.02 Å, 1 Al at 2.43 Å
S ×4; neighbours 1 P at 2.02 Å, 1 Al at 2.43 Å
Volume 184.8 Å³ per formula unit, formation energy -90 kcal/mol

---

MnPd3
Space group P6_3/mmc (No. 194), 8 atoms in the conventional cell
Cell: a = 5.500 Å, c = 4.470 Å
Mn ×2; neighbours 12 Pd at 2.74 Å
Pd ×6; neighbours 4 Mn at 2.74 Å, 8 Pd at 2.74–2.76 Å
Volume 58.6 Å³ per formula unit, formation energy -32 kcal/mol
Same arrangement of atoms: MgTb3, Ni3Al, CeY3, RuAg3

---

Ti5Al2C3
Space group R-3m (No. 166), 30 atoms in the conventional cell
Cell: a = 3.061 Å, c = 48.301 Å
Ti ×3; neighbours 6 C at 2.18 Å, 12 Ti at 2.95–3.06 Å
Ti ×6; neighbours 3 C at 2.07 Å, 3 Al at 2.88 Å, 9 Ti at 2.95–3.06 Å
Ti ×6; neighbours 3 C at 2.11 Å, 3 Al at 2.87 Å, 9 Ti at 2.90–3.06 Å
Al ×6; neighbours 6 Ti at 2.87 Å
C ×6; neighbours 6 Ti at 2.07–2.18 Å
C ×3; neighbours 6 Ti at 2.11 Å
Volume 130.6 Å³ per formula unit, formation energy -183 kcal/mol

---

AgC3N3O
Space group Pbca (No. 61), 64 atoms in the conventional cell
Cell: a = 7.968 Å, b = 11.571 Å, c = 10.088 Å
Ag ×8; neighbours 3 N at 2.23–2.34 Å, 1 O at 2.37 Å
C ×8; neighbours 1 N at 1.16 Å, 1 C at 1.42 Å
C ×8; neighbours 1 N at 1.16 Å, 1 C at 1.42 Å
C ×8; neighbours 1 N at 1.33 Å, 2 C at 1.42 Å
~~~
The page goes on here.

His answer is that they believe in the Establishment Clause, but believe that it only means that the government should be non-sectarian. That’s the answer I would have expected. Two problems with it: 1) the line between sectarian and non-sectarian government endorsement of religious belief is really doesn’t exist, and 2) I kinda don’t believe it.

Number one will wait for another day. This post is about #2. When people like Blackwell declare that God, not government solves problems, what does that mean, exactly? I think it means much the same as when people say that this country started going downhill when schools could no longer lead students in prayer. Or when they say that belief in evolution leads to social ills. Or that we need to post the Ten Commandments because society will be better served if people live by them. Or that ours is a Christian nation.

=====
Polymorphs of Ba2PrSeO6 (computed, ±1.5 kcal/mol)

a) Fm-3m, 150.1 Å³ per formula unit, relative energy 14.2 kcal/mol
   Ba: 12 O at 2.99 Å
   Pr: 6 O at 2.28 Å
   Se: 6 O at 1.94 Å
   O: 1 Se at 1.94 Å, 1 Pr at 2.28 Å, 4 Ba at 2.99 Å
b) P-1, 152.8 Å³ per formula unit, relative energy 0.0 kcal/mol
   Ba: 12 O at 2.59–3.48 Å
   Pr: 6 O at 2.09–2.47 Å
   Se: 3 to 6 O at 1.77–1.84 Å
   O: 1 Pr at 2.09–2.47 Å, 4 Ba at 2.59–3.48 Å, 0 to 1 Se at 1.77–1.84 Å


Bond lengths by coordination number

{"bond": "Pr–Se", "neighbours": "6", "average length, median (Å)": "2.95", "average length, middle 80% (Å)": "2.93–2.97", "crystals": "14", "example": "NaPr2Se3"}
{"bond": "Pr–Se", "neighbours": "7", "average length, median (Å)": "3.04", "average length, middle 80% (Å)": "2.99–3.06", "crystals": "7", "example": "MgPr2Se4"}
{"bond": "Pr–Se", "neighbours": "8", "average length, median (Å)": "3.07", "average length, middle 80% (Å)": "3.04–3.13", "crystals": "31", "example": "Pr9Ga5Se21"}
{"bond": "Pr–Se", "neighbours": "9", "average length, median (Å)": "3.11", "average length, middle 80% (Å)": "3.06–3.21", "crystals": "6", "example": "KPrP2Se6"}


Lowest-energy products of mixtures of solids, 0 K

Pr2Se3 + Tm -> 2 PrSe + TmSe   -37 ± 5 kcal/mol
TcI4 + TmI3: no products of lower energy found


Pr2Se3 + Os: no products of lower energy found

TlCl3 + Nd → Tl + NdCl3
Formation energies (kJ/mol): TlCl3 -313.2; Nd 0.0; Tl 0.0; NdCl3 -1037.6.
ΔE = 1×(0.0) + 1×(-1037.6) − 1×(-313.2) − 1×(0.0) ≈ -724 ± 10 kJ/mol

2 VF5 + 3 Zn → 2 VF2 + 3 ZnF2
Formation energies (kJ/mol): VF5 -1508.4; Zn 0.0; VF2 -851.6; ZnF2 -772.5.
ΔE = 2×(-851.6) + 3×(-772.5) − 2×(-1508.4) − 3×(0.0) ≈ -1004 ± 30 kJ/mol

MgO + Np: no products of lower energy found


17 Pr2Se3 + 12 GeSe2 ⟶ Pr10Se19 + 4 Pr6Ge3Se14   −58 ± 30 kcal/mol
IrSe2 + 3 Ni ⟶ Ir + Ni3Se2   −17 ± 5 kcal/mol


Coordination of Pr by Se alone, 146 crystal sites

neighbours,share
8,77%
6,11%
9,7%
7,5%


Lowest-energy products of mixtures of solids, 0 K

Pr2Se3 + 3 Ca → 2 Pr + 3 CaSe   -272 ± 30 kJ/mol
Nd2Se3 + 2 K → K2Se + 2 NdSe   -141 ± 30 kJ/mol
TlF + HgF2 → TlHgF3   -6 ± 4 kJ/mol
Sb2S3 + Er2S3: no products of lower energy found
PCl5 + ScCl3: no products of lower energy found
GeI4 + CeI3: no products of lower energy found


CuPr3GSe7 (P6_3), G = Si, Ge and Sn (±3 kJ/mol per atom)

compound    a (Å)   c (Å)  G–Se distance (Å)  formation energy (kJ/mol)
CuPr3SiSe7  10.526  5.980  2.24               −1883
CuPr3GeSe7  10.528  6.034  2.31               −1821
CuPr3SnSe7  10.528  6.177  2.47               −1825


Polymorphs of PrSe2 (±1.9 kJ/mol)

1) P2_1/c, 72.8 Å³ per formula unit, energy above the lowest 0.0 kJ/mol; a = 8.397 Å, b = 4.164 Å, c = 8.332 Å, β = 90.1 °
   Pr (0.224, 0.723, 0.373): 9 Se at 2.96–3.22 Å
   Se (0.502, 0.682, 0.117): 1 Se at 2.47 Å, 4 Pr at 2.99–3.22 Å
   Se (0.134, 0.243, 0.125): 5 Pr at 2.96–3.15 Å
2) P4/nmm, 71.8 Å³ per formula unit, energy above the lowest 8.9 kJ/mol; a = 4.125 Å, c = 8.438 Å; origin choice 2
   Pr (0.750, 0.750, 0.725): 9 Se at 3.02–3.11 Å
   Se (0.750, 0.750, 0.366): 5 Pr at 3.02 Å
   Se (0.750, 0.250, 0.000): 4 Pr at 3.11 Å


Lowest-energy products of mixtures of solids, 0 K

Pr2Se3 + MgSe: no products of lower energy found

4 TaI5 + 5 Th ⟶ 4 Ta + 5 ThI4
Formation energies (kJ/mol): TaI5 -293.4; Th 0.0; Ta 0.0; ThI4 -669.9.
ΔE = 4×(0.0) + 5×(-669.9) − 4×(-293.4) − 5×(0.0) ≈ -2176 ± 60 kJ/mol

ZrO2 + TiO2: no products of lower energy found
=====

The inevitable conclusion to these observations is that government should be in the business of persuading people to believe in God. And since these same people believe that the only way to know God is to know Jesus, inevitably the government’s religious advocacy will be Christian advocacy.

So here’s the personal part. I’m a Unitarian Universalists. We believe – well first of all we believe that our church shouldn’t be saying what “we” believe. Ours is a non-creedal, non-dogmatic faith. Practicing our religion involves what we call “finding our own path” or “creating our own theology” and our critics call “making it up as we go along.”

It’s not easy to offend a UU, but one thing that usually does the trick is Christian exceptionalism. It’s certainly the case for me. I reject the notion that salvation can only come through a belief in Jesus as the Son of God. Too many good people have led exemplary lives pursuing other faiths for me to accept this.

So my wife and I are trying to raise our children in this faith. It’s not easy. We see the Christian message pretty much everywhere. And as they get older and understand what those fish on the cars mean and their Chapel-going friends get more into evangelizing, it will be that much tougher. We live with that. What we do not need on top of that is the government using its vast resources to preach to my children. I accept that we are a small, minority religious community, but I will not accept my family’s faith being marginalized by our own government.

So it is important for me to know what Ken Blackwell thinks of all this. Does he think I have the right to practice my faith in peace? Or does he think it’s the government’s job to tell me I’m wrong? He has said, one time, that he has “a healthy respect for religious liberty and religious pluralism.” But he says a lot more about wearing down the "Secular State."


Jill said...

Scott, lovely post.

What Blackwell says and what he does, we know, are not the same and not consistent.

I feel very much as you do about the separation of church and state. I actually thought that fish symbol was for Bass car dealerships because I grew up in the East and NEVER saw that fish symbol until I moved here. So, for 18 years? Yup - thought it meant that that Bass family had a lot of dough from selling cars.

On the other hand, as a ray of hope to you, and you've read or heard this from me before, my faith in Judaism deepened because of my exposure to how others worshipped - but those who I observed NEVER improperly flaunted, flagged or spoke about their religion.

THEY JUST WENT ABOUT BEING THE FAITH THEY WERE, they didn't have to TELL EVERYONE, Hey, look at me! look at me! I'm such a great Christian! Everyone should be a great Christian! Great Christians are, well great! And you should be one too!

I'm sorry - I really don't mean to be making fun of anyone, but that's how the difference seems to me to be now - rather than just BEING and DOING their faith, they way I DO my Jewish thing, so many people feel so compelled to SHOW everyone. In mental health, we'd say those folks have a real problem believing what they're doing themselves, as in, they doth preach too much.

Anyway - you're not alone in how you feel. Thanks for expressing those feelings.

Anonymous said...

My name is Frank and I am a Catholic.

(Hello, Frank.)

Excellent points, all. I've always felt that even if Church and State weren't separated legally, the Church should WANT that separation. Maybe even more than the government. The idea of (as Kerry phrased it beautifully in one of the debates) "legislating an article of faith" is very un-Christian, in my opinion. To be sure, a lot of Christians feel that they're being better Christians by evangelizing, but spreading the word is far different than legislating the word.

Some folks, though, think that unless their belief system is front and center, they're being marginalized. It's that kind of thinking that causes problems.

Anonymous said...

(That's Speaking Truth to Douchebaggery)

For me, red flag always go up when someone's expression of their faith is so externally manifested.

What I mean is, when someone is basically saying, "My religion tells me that YOU should be doing XYZ" look out.

What follows is a table of results that someone left in the article.
# Crystal structures (computed, machine-learned potential, ±0.05 eV/atom)

### PbHo2S4
Space group Cmc2_1 (No. 36), 112 atoms in the conventional cell
Cell: a = 7.909 Å, b = 28.473 Å, c = 11.995 Å
Ho ×8; neighbours 6 S at 2.69–2.77 Å
Ho ×4; neighbours 6 S at 2.68–2.73 Å
Ho ×4; neighbours 6 S at 2.70–2.75 Å
Ho ×4; neighbours 6 S at 2.67–2.73 Å
Ho ×4; neighbours 6 S at 2.67–2.72 Å
Ho ×8; neighbours 6 S at 2.69–2.74 Å
Pb ×4; neighbours 7 S at 2.82–3.35 Å
Pb ×4; neighbours 7 S at 2.80–3.40 Å
Pb ×8; neighbours 7 S at 2.91–3.20 Å
S ×4; neighbours 3 Ho at 2.71 Å, 2 Pb at 3.18 Å
S ×8; neighbours 3 Ho at 2.72–2.74 Å, 2 Pb at 2.86–3.40 Å
S ×4; neighbours 3 Ho at 2.71 Å, 2 Pb at 3.20 Å
S ×4; neighbours 3 Ho at 2.71–2.72 Å, 1 Pb at 2.80 Å
S ×8; neighbours 3 Ho at 2.71–2.73 Å, 2 Pb at 3.10–3.20 Å
S ×8; neighbours 3 Ho at 2.69–2.75 Å, 2 Pb at 2.93–3.35 Å
S ×4; neighbours 3 Ho at 2.68 Å, 1 Pb at 2.82 Å
S ×4; neighbours 3 Ho at 2.71 Å, 2 Pb at 3.10 Å
S ×8; neighbours 3 Ho at 2.67–2.69 Å, 1 Pb at 2.91 Å
S ×4; neighbours 3 Ho at 2.70–2.77 Å, 2 Pb at 2.99 Å
S ×4; neighbours 3 Ho at 2.70–2.75 Å, 2 Pb at 3.02 Å
S ×4; neighbours 3 Ho at 2.72–2.73 Å, 2 Pb at 3.10 Å
Volume 168.8 Å³ per formula unit, formation energy -1.855 eV/atom

### Ca8Mn7TiO24
Space group Pm-3m (No. 221), 40 atoms in the conventional cell
Cell: a = 7.476 Å
Ca ×8; neighbours 12 O at 2.62–2.66 Å
Ti ×1; neighbours 6 O at 1.90 Å
Mn ×3; neighbours 6 O at 1.84–1.87 Å
Mn ×3; neighbours 6 O at 1.87 Å
Mn ×1; neighbours 6 O at 1.87 Å
O ×6; neighbours 1 Mn at 1.84 Å, 1 Ti at 1.90 Å, 4 Ca at 2.66 Å
O ×12; neighbours 2 Mn at 1.87 Å, 4 Ca at 2.64 Å
O ×6; neighbours 2 Mn at 1.87 Å, 4 Ca at 2.62 Å
Volume 417.8 Å³ per formula unit, formation energy -2.600 eV/atom
Same arrangement of atoms: La8Al7GaO24, Ca8Mn7CrO24, Sr8CoFe7O24

### YSn3
Space group Amm2 (No. 38), 16 atoms in the conventional cell
Cell: a = 4.354 Å, b = 4.375 Å, c = 21.859 Å
Y ×2; neighbours 12 Sn at 3.09–3.46 Å, 4 Y at 4.35–4.37 Å
Y ×2; neighbours 9 Sn at 3.14–3.27 Å, 4 Y at 4.35–4.37 Å
Sn ×2; neighbours 6 Sn at 3.09–3.45 Å, 4 Y at 3.26–3.35 Å
Sn ×2; neighbours 1 Sn at 2.91 Å, 4 Y at 3.14 Å
Sn ×2; neighbours 7 Sn at 2.91–3.18 Å, 2 Y at 3.29 Å
Sn ×2; neighbours 4 Y at 3.09 Å, 8 Sn at 3.18–3.45 Å
Sn ×2; neighbours 6 Sn at 3.10–3.37 Å, 3 Y at 3.26–3.46 Å
Sn ×2; neighbours 6 Sn at 3.09–3.45 Å, 4 Y at 3.27–3.35 Å
Volume 104.1 Å³ per formula unit, formation energy -0.434 eV/atom

---

# Crystal structures (±1.2 kcal/mol per atom)

### Rb2TeO3
Space group C2/m (No. 12), 24 atoms in the conventional cell
Cell: a = 11.516 Å, b = 6.390 Å, c = 7.429 Å, β = 95.04 °
Rb ×2 at 0.5000 0.5000 0.0000
Rb ×4 at 0.8206 0.5000 0.8624
Rb ×2 at 0.0000 0.0000 0.5000
Te ×4 at 0.8387 0.5000 0.3456
O ×8 at 0.8894 0.7236 0.2153
O ×4 at 0.8185 0.0000 0.7291
Volume 136.1 Å³ per formula unit, formation energy -231 kcal/mol

### LiCeMo2O8
Space group I-4 (No. 82), 24 atoms in the conventional cell
Cell: a = 5.240 Å, c = 11.306 Å
Li ×2 at 0.5000 0.5000 0.5000
Ce ×2 at 0.0000 0.5000 0.2500
Mo ×2 at 0.0000 0.0000 0.5000
Mo ×2 at 0.0000 0.5000 0.7500
O ×8 at 0.2376 0.8486 0.5865
O ×8 at 0.6460 0.2447 0.3350
Volume 155.2 Å³ per formula unit, formation energy -699 kcal/mol

### SnP4O11
Space group Cmce (No. 64), 128 atoms in the conventional cell
Cell: a = 13.114 Å, b = 12.357 Å, c = 11.993 Å
Sn ×8 at 0.5000 0.2184 0.0117
P ×8 at 0.5000 0.0605 0.2691
P ×16 at 0.3360 0.9167 0.3283
P ×8 at 0.2954 0.0000 0.0000
O ×16 at 0.6155 0.1697 0.6089
O ×16 at 0.3473 0.8953 0.0071

Another red flag goes up for me when people say "I'm Christian" but what they clearly mean is "I'm MORE Christian than YOU!"